"No" to All Wars!
Jason McQuinn | 12.05.2003 16:39
-- numbers from a calculation --
=====
# Relaxed crystal structures (calculated, machine-learned potential, ±0.05 eV per atom)

### NaScInPS2O12
Space group P1 (No. 1), 108 atoms in the conventional cell
Cell: a = 8.714 Å, b = 8.715 Å, c = 22.413 Å, α = 89.99 °, β = 89.98 °, γ = 60.02 °
Na: neighbours 6 O at 2.33–2.69 Å
Sc: neighbours 6 O at 1.94–2.18 Å
In: neighbours 6 O at 2.01–2.22 Å
P: neighbours 4 O at 1.52–1.54 Å
S: neighbours 4 O at 1.46–1.47 Å
O: neighbours 0 to 1 P at 1.52–1.54 Å, 0 to 1 Sc at 1.94–2.18 Å, 0 to 1 S at 1.46–1.47 Å, 0 to 1 In at 2.01–2.22 Å, 0 to 1 Na at 2.33–2.69 Å
Volume 245.7 Å³ per formula unit, formation energy −41.50 eV per formula unit

---

### MgCu4Cl2O6
Space group Cm (No. 8), 26 atoms in the conventional cell
Cell: a = 10.716 Å, b = 6.107 Å, c = 5.535 Å, β = 118.71 °
Mg ×2 at 0.5105 0.5000 0.5059; neighbours 4 O at 2.20–2.23 Å, 2 Cl at 2.41 Å
Cu ×2 at 0.0093 0.5000 0.4990; neighbours 4 O at 1.85 Å
Cu ×4 at 0.7605 0.2505 0.9973; neighbours 4 O at 1.80–1.90 Å, 2 Cl at 2.64–2.69 Å
Cu ×2 at 0.5106 0.0000 0.0000; neighbours 4 O at 2.05 Å, 2 Cl at 2.55 Å
Cl ×2 at 0.7642 0.0000 0.4001; neighbours 1 Mg at 2.41 Å, 3 Cu at 2.55–2.69 Å
Cl ×2 at 0.7551 0.5000 0.6019; neighbours 1 Mg at 2.41 Å, 3 Cu at 2.56–2.64 Å
O ×4 at 0.5614 0.7905 0.7710; neighbours 3 Cu at 1.85–2.05 Å, 1 Mg at 2.20 Å
O ×2 at 0.8137 0.0000 0.8995; neighbours 2 Cu at 1.80 Å
O ×4 at 0.9588 0.7099 0.2280; neighbours 3 Cu at 1.85–2.05 Å, 1 Mg at 2.23 Å
O ×2 at 0.7106 0.5000 0.1010; neighbours 2 Cu at 1.80 Å
Volume 158.8 Å³ per formula unit, formation energy −10.28 eV per formula unit

---

### LuB2
Space group P6/mmm (No. 191), 3 atoms in the conventional cell
Cell: a = 3.233 Å, c = 3.691 Å
Lu ×1 at 0.0000 0.0000 0.0000; neighbours 12 B at 2.62 Å, 8 Lu at 3.23–3.69 Å
B ×2 at 0.6667 0.3333 0.5000; neighbours 3 B at 1.87 Å, 6 Lu at 2.62 Å
Volume 33.4 Å³ per formula unit, formation energy −2.28 eV per formula unit

---

### CsCeP4O12
Space group P2_1 (No. 4), 36 atoms in the conventional cell
Cell: a = 7.167 Å, b = 9.220 Å, c = 8.781 Å, β = 99.39 °
Cs ×2 at 0.8252 0.8003 0.3225; neighbours 11 O at 3.01–3.94 Å
Ce ×2 at 0.2979 0.4645 0.1968; neighbours 8 O at 2.39–2.56 Å
P ×2 at 0.8065 0.3916 0.2728; neighbours 4 O at 1.48–1.60 Å
P ×2 at 0.4394 0.0709 0.1279; neighbours 4 O at 1.48–1.61 Å
P ×2 at 0.5830 0.1918 0.4306; neighbours 4 O at 1.47–1.61 Å
P ×2 at 0.8551 0.3376 0.9557; neighbours 4 O at 1.48–1.59 Å
O ×2 at 0.5783 0.0174 0.0336; neighbours 1 P at 1.48 Å, 1 Ce at 2.39 Å, 1 Cs at 3.48 Å
O ×2 at 0.7076 0.4447 0.8583; neighbours 2 P at 1.59 Å
O ×2 at 0.7752 0.3068 0.1117; neighbours 2 P at 1.59 Å
O ×2 at 0.8464 0.2006 0.8678; neighbours 1 P at 1.48 Å, 1 Ce at 2.44 Å, 1 Cs at 3.23 Å
O ×2 at 0.9925 0.9355 0.6828; neighbours 1 P at 1.49 Å, 1 Ce at 2.50 Å, 2 Cs at 3.43–3.61 Å
O ×2 at 0.3453 0.2129 0.0937; neighbours 1 P at 1.48 Å, 1 Ce at 2.53 Å, 1 Cs at 3.75 Å
O ×2 at 0.4245 0.2975 0.4100; neighbours 1 P at 1.49 Å, 1 Ce at 2.48 Å, 1 Cs at 3.18 Å
O ×2 at 0.5441 0.0666 0.3042; neighbours 2 P at 1.59 Å, 1 Cs at 3.16 Å
O ×2 at 0.7723 0.2643 0.3879; neighbours 2 P at 1.59–1.61 Å, 1 Cs at 3.54 Å
O ×2 at 0.6552 0.5023 0.2665; neighbours 1 P at 1.48 Å, 1 Ce at 2.56 Å, 1 Cs at 3.01 Å
O ×2 at 0.6402 0.1214 0.5810; neighbours 1 P at 1.47 Å, 1 Ce at 2.41 Å, 1 Cs at 3.94 Å
O ×2 at 0.9612 0.9143 0.0105; neighbours 1 P at 1.48 Å, 1 Ce at 2.42 Å, 1 Cs at 3.23 Å
Volume 286.3 Å³ per formula unit, formation energy −50.12 eV per formula unit

-----
=====
The following essay is the lead editorial from the new issue of Anarchy magazine.
"No" to All Wars!
Not just to Some Wars

Anarchists are the only consistent opponents of war between nation-states. This is first and foremost because anarchists oppose not only all of the nation-states that currently exist, but also any possible nation-states that various socio-political and military movements might wish to newly create. Genuine anarchists oppose all wars because all wars between nation-states primarily benefit nation-states, often regardless of whether they win or lose. Randolph Bourne's cogent maxim, "War is the health of the state," also directly implies that war is antipathetic towards the elements of social life whose health is inversely related to that of the nation-state: free individuality, free community and all the modes of free intercourse amongst people without regard for nationality, ethnicity, class, race or gender.
Modern warfare with its associated techniques of mass-murder and mass-destruction, along with its related goals of mass-plunder of resources and mass-humiliation of survivors, is obviously detrimental to any practical, rational or emotional commitment to international—or better, nonnational—forms of human community. Modern war between nation-states appropriates imperialist economic and political benefits to the strongest economic and military powers in proportion to their victories, alliances and convincingly maintained threats of attack. While all the feeble ideological appeals to nonexploitative, nondominating or nonmilitarist values like "freedom," "equality" and "democracy" function primarily to hide the enormity of the crimes committed by the victors and the enormity of the suffering of the defeated or subjugated.
Simply put, all war is international predation. And all the justifications for launching wars necessarily require the massive degradation of language and communication in order to prevent people from understanding this.
Internally, within the nation-state, the threats of external enemies are used to help maintain an artificial internal solidarity. A focus on external enemies hinders or prevents any focus on internal problems and contradictions, no matter how much more directly they affect the population. External threats, whether credible or not, are useful for increasing the amount of repression, militarism and general misery that people will tolerate in their lives. And they're especially useful for combating any attempts by people to fight for their own desires, values and goals, including the abolition of capitalism and nation-states.
But, however much it can appear that war is the greatest strength of nation-states, the reliance on war as a solution to social, economic and political demands also always conceals some of the greatest weaknesses of nation-states. Aside from the obvious catastrophic breakdowns suffered by the losing nation-state in any war, the extreme dependence on external enemies to marshal internal social solidarity can allow internal contradictions to strain beyond their normal breaking points, such that either victory or defeat (or even stalemate) can often unpredictably lead to upsurges of riotous, mutinous and insurrectionary—or even revolutionary—movements as wars end. A multitude of historical examples are available, from the Paris Commune following the Franco-Prussian War, to the widespread revolutionary upsurge across Europe following World War I, to the recent outbreaks of insurrection in Algeria following the long civil war in that country between Islamic insurgents and Algerian military forces.
As a result many Marxist radicals, including Karl Marx himself, have often made the mistake of actually calling for and supporting wars between nation-states in the interest of furthering the supposed historical development of one side or the other, or even anticipating the social breakdown and potential revolutionary response that might accompany a war's end. Some would-be revolutionaries also argue that revolution is itself impossible without war, and that therefore people should oppose capitalist and imperialist wars between nation-states, but support "people's wars" or "revolutionary wars." However, this predominantly Marxist perspective depends upon the assumption that nation-states can actually be revolutionary, which has been consistently disproved by history in the sense of genuinely anti-capitalist revolution. (Nation-states can, of course, facilitate capitalist or fascist "revolutions.") Anti-capitalist insurrection and revolution only end in war when they have already failed. The sad fact is that many amongst the dwindling numbers of contemporary Marxists still continue to maintain a misguided belief in the "scientific" nature of the long-discredited ideology of historical materialism which legitimates war, despite the fact that many, many thousands, tens of thousands and hundreds of thousands have died in the wars of the last century without any of us ending up one step closer to the creation of a genuinely free human community.
Unlike Marxists, the vast majority of anarchists are never tempted to fool themselves into thinking that social or historical or scientific or revolutionary "progress" requires war between nation-states. (Outside of the Spanish Civil War, the small minority of anarchists who have at some point thought otherwise have generally either done so from despair or the pernicious influence of Marxism.) Thus anarchists have almost always been in the forefront of every modern anti-war movement. Though the numbers within the anarchist milieu may have been small at particular times or in particular places, anarchists have generally made outspoken opposition to war, nationalism and militarism a key part of their practical activity. Which is why we can expect that in proportion to overall numbers, we will continue to see much more anarchist opposition to George W. Bush's long-planned war on Iraq than from any other group.
"No" to all wars, not just to some wars!
- Jason McQuinn, Editor
Jason McQuinn